Data.
____________
Tautomers, calculated (gas phase, 298.15 K, ±0.02 eV)

tautomer A,tautomer B,ΔH (A to B) (eV),ΔG (A to B) (eV)
COP(=O)(OC)C(C)CC(N)=O,COP(=O)(OC)C(C)CC(=N)O,0.609,0.611
COP(=O)(OC)C(C)CC(N)=O,COP(=O)(OC)C(C)C=C(N)O,0.776,0.805


# Reaction enthalpies from bond strengths, calculated (isolated molecules, 298.15 K, bond dissociation enthalpies in kJ/mol, ±2 kJ/mol)

CC(=O)C1CCCC1C(C)(C)C + CCl (chloromethane) -> C (methane) + CC(C)(C)C1CCCC1C(=O)CCl; broken H-C in CC(=O)C1CCCC1C(C)(C)C 403.4, C-Cl in CCl (chloromethane) 349.7; formed H-C in C (methane) 438.0, C-Cl in CC(C)(C)C1CCCC1C(=O)CCl 318.7; ΔH 753.1 - 756.7 = -3.6 kJ/mol

CC(=O)C1CCCC1C(N)=O + F (hydrogen fluoride) -> CC(=O)C1CCCC1F + NC=O (formamide); broken C-C in CC(=O)C1CCCC1C(N)=O 367.1, F-H in F (hydrogen fluoride) 570.3; formed C-F in CC(=O)C1CCCC1F 472.4, C-H in NC=O (formamide) 392.6; ΔH 937.4 - 865.0 = 72.4 kJ/mol


Reaction energies (calculated, isolated molecules, 298.15 K, ±0.03 eV)

reaction	heat of reaction (eV)	Gibbs energy of reaction (eV)
CN(C)N1C=CCC1=O + O = CN(C)N1CC(O)CC1=O	-0.339	0.154
____________

Task.
Write out the material further up again, unchanged.

Answer.
Tautomers, calculated (gas phase, 298.15 K, ±0.02 eV)

tautomer A,tautomer B,ΔH (A to B) (eV),ΔG (A to B) (eV)
COP(=O)(OC)C(C)CC(N)=O,COP(=O)(OC)C(C)CC(=N)O,0.609,0.611
COP(=O)(OC)C(C)CC(N)=O,COP(=O)(OC)C(C)C=C(N)O,0.776,0.805


# Reaction enthalpies from bond strengths, calculated (isolated molecules, 298.15 K, bond dissociation enthalpies in kJ/mol, ±2 kJ/mol)

CC(=O)C1CCCC1C(C)(C)C + CCl (chloromethane) -> C (methane) + CC(C)(C)C1CCCC1C(=O)CCl; broken H-C in CC(=O)C1CCCC1C(C)(C)C 403.4, C-Cl in CCl (chloromethane) 349.7; formed H-C in C (methane) 438.0, C-Cl in CC(C)(C)C1CCCC1C(=O)CCl 318.7; ΔH 753.1 - 756.7 = -3.6 kJ/mol

CC(=O)C1CCCC1C(N)=O + F (hydrogen fluoride) -> CC(=O)C1CCCC1F + NC=O (formamide); broken C-C in CC(=O)C1CCCC1C(N)=O 367.1, F-H in F (hydrogen fluoride) 570.3; formed C-F in CC(=O)C1CCCC1F 472.4, C-H in NC=O (formamide) 392.6; ΔH 937.4 - 865.0 = 72.4 kJ/mol


Reaction energies (calculated, isolated molecules, 298.15 K, ±0.03 eV)

reaction	heat of reaction (eV)	Gibbs energy of reaction (eV)
CN(C)N1C=CCC1=O + O = CN(C)N1CC(O)CC1=O	-0.339	0.154

Walking Out a Prophetic Word: Partnership with the Holy Spirit
“‘These things I have spoken to you while being present with you. But the Helper, the Holy Spirit, whom the Father will send in My name, He will teach you all things, and bring to your remembrance all things that I said to you. Peace I leave with you, My peace I give to you; not as the world gives do I give to you. Let not your heart be troubled, neither let it be afraid.’” – John 14:25-27
Recently, we were so pleased to enjoy several evenings with special guest Luke Holter, a young prophetic voice who is gifted with the unique ability to tap into the Father’s heart for people. He shared several incredible prophetic words for members in the congregation—many that were life changing!
Not long after, I was listening to a sermon by a well-known prophet where he shared about his own journey into the prophetic. Before he really understood the gift of prophecy, the Lord appeared to him and told him that his voice would reach the nations. After a 30-minute exchange, the Lord left him with a challenge saying, “History will tell us if you believed what I have shared with you.”
Wow! What a challenge from the Lord. He shared next that because he had no real experience with the prophetic at this time, the only thing he could really do was read. He read every book that related to his calling, and went to every nearby meeting he could that addressed the topic. He watered the tiny seed that the Lord had given him, and now his voice truly is reaching the nations.
Over the years my family and I have received many prophetic words—that part of the journey has been easy, but walking out these words has been much more difficult. We live in a world of instant gratification, and so many times we want the words we receive from the Lord to manifest before it is truly time.
The impact of a prophetic word can absolutely alter the course of our destinies forever. But while you linger in the waiting place, don’t waste time. Spend this stage of the journey investing in the seed God’s planted in your heart. I hear so many people complain about a promise not coming to pass, but when I’ve asked them what they are doing to prepare for the promise, they stare at me blankly.
It is our mission at Curt Landry Ministries to empower the Body of Christ to walk boldly into their destiny in Christ, but we realize that this can be a daunting task to say the least. So, as I was preparing this blog and thinking about this topic the Lord laid an interesting thought on my heart.
What if we approached prophetic words like a spiritual scavenger hunt? What if instead of complaining that the ship has yet to come in, we began actively seeking the Holy Spirit for small ways to partner with Him in preparation for the larger things to come? What if the journey itself became the catalyst that birthed His plans and purposes?
How to go on a Holy Spirit Inspired Destiny Scavenger Hunt:
• Ask the Holy Spirit to begin to bring you ideas. Something small that you can walk out day to day. Don’t take yourself too seriously, or try to make this super spiritual.
• When you believe you hear from Him, take that tiny step of faith and walk it out. To start, it may be very small. A friend of ours did this, and the Holy Spirit told her to go shopping. At first, she was shocked, but she ended up ministering to each one of the ladies that waited on her at the store, and even prayed for one of those people (who she just happened to know personally, and had not seen in years!)
• Read the Word of God, listen to worship music, become saturated in His presence. None of us can minster out of the emptiness in our souls. We must set aside time to listen to the voice of the Lord—which ultimately allows us to minister out of the overflow of His spirit.
• Read, and listen to speakers who are sharing on the industry or ministry type that you feel God is placing you in.
• Keep a journal of questions you have for God, questions for leaders, and questions for yourself. Knowing how to ask the right questions at the right time is an important life skill.
• Be creative, let the Holy Spirit lead you to the next phase without feeling pressured to arrive.
• Finally, enjoy the journey. I often look back at a process and feel so much joy, as I continually discover that the journey itself was just as exciting, if not more so, than the final destination.
• Finally, when you miss it, ask the Lord to forgive you, and choose to forgive yourself.
• If you feel you’re getting off track, seek the Lord’s face and not what you’re asking Him to give you. Minister to Him with thankfulness and rejoice in the knowing that He truly desires your time and affection.
We love you, and we are believing great things for you! We would love to hear how you’ve partnered with the Holy Spirit on your journey in walking out a prophetic word.